A Long-Overdue Indictment of a Lunatic National Policy
Review by Thomas J. O'Connell, MD
America's War on Drugs, declared originally by Richard Nixon and waged with varying
degrees of enthusiasm by every President since, has become a nearly invulnerable monster,
thriving on its own failures and seemingly capable of destroying anyone reckless enough
to speak out against it. Its simplistic central premise- drugs pose unthinkable dangers
to our children, and therefore must be prohibited- has helped elect legions of politicians
who then cite the latest drug scare as reason for tougher crack-downs, harsher laws, and
more prisons. So completely has this idea of "illicit drugs" become society's default
setting, and so beholden are politicians and others to it, the policy itself receives
no critical scrutiny from government and little from academics dependent of federal funding.
"Legalization" is a deadly brickbat hurled indiscriminately at all critics without thought
that in a society based on capitalism, it is the illegal markets which are abnormal.
Although several scholarly, historically accurate books have pointed out shortcomings of
this policy since the late Sixties, not one author has effectively attacked drug prohibition
as a policy based on a completely false premise, incapable of preventing substance abuse
problems; indeed, certain to make them worse. None, that is, until Mike Gray.
A professional from the film world, Gray may have written the book no one else has yet
been able to: a concise, readable, historically accurate, and well documented indictment
of our drug policy. Very few reading his book all the way through will see the drug war
the same way they did before. A major question then becomes: how many people will read it?
Will it sink without a trace, overlooked like so many earlier criticisms of official
policy- or will it be discovered by a public growing increasingly disillusioned by a
perennial policy failure which is jamming prisons, impoverishing schools and colleges
and effectively canceling! many Constitutional guarantees of personal freedom? Read by
enough people, "Drug Crazy" could do for drug reform what "Silent Spring" did for the
environment in 1962.
Like the film maker he is, Gray opens with a tight close up:
Chicago police on a drug stake-out. The view quickly expands to the futility of enforcement
against Chicago's massive illegal market. first from the perspectives of an elite narcotics
detective and then through the eyes of a dedicated public defender. A comparison with Chicago
seventy years ago during Prohibition reveals that police and the courts were equally unable
to suppress the illegal liquor industry for exactly the same reasons: the overwhelming
size and wealth of the criminal market created by prohibition. This beginning leaves
the reader intrigued and eager to learn more; he's not disappointed.
The text is interrupted here by calculated results:
Crystal structures (computed, from a machine-learned potential, ±5 kJ/mol per atom)

MgCu2Mn4O8
Space group Imm2 (No. 44), 30 atoms in the conventional cell
Cell: a = 5.937 Å, b = 6.013 Å, c = 9.854 Å
Mg ×2 at 0.5000 0.0000 0.1928; neighbours 4 O at 1.86–2.10 Å
Mn ×4 at 0.5000 0.2559 0.9690; neighbours 6 O at 1.91–2.70 Å
Mn ×4 at 0.7528 0.5000 0.2390; neighbours 5 O at 1.93–2.43 Å
Cu ×2 at 0.0000 0.0000 0.0310; neighbours 2 O at 1.81 Å
Cu ×2 at 0.0000 0.5000 0.9768; neighbours 2 O at 1.78 Å
O ×4 at 0.7014 0.5000 0.9945; neighbours 1 Cu at 1.78 Å, 3 Mn at 1.91–2.43 Å
O ×4 at 0.5000 0.2051 0.7596; neighbours 3 Mn at 1.93–2.09 Å
O ×4 at 0.6956 0.0000 0.0149; neighbours 1 Cu at 1.81 Å, 2 Mn at 1.98 Å, 1 Mg at 2.10 Å
O ×4 at 0.5000 0.7012 0.2417; neighbours 1 Mg at 1.86 Å, 3 Mn at 1.93–2.70 Å
Volume 175.9 Å³ per formula unit, formation energy -2495 kJ/mol

---

Ta2CrRe
Space group Fm-3m (No. 225), 16 atoms in the conventional cell
Cell: a = 6.281 Å
Ta ×8 at 0.2500 0.2500 0.2500; neighbours 4 Re at 2.72 Å, 4 Cr at 2.72 Å, 6 Ta at 3.14 Å
Cr ×4 at 0.0000 0.5000 0.5000; neighbours 8 Ta at 2.72 Å, 6 Re at 3.14 Å
Re ×4 at 0.0000 0.0000 0.5000; neighbours 8 Ta at 2.72 Å, 6 Cr at 3.14 Å
Volume 62.0 Å³ per formula unit, formation energy -102 kJ/mol

---

Ba4Pb3O10
Space group I4/mmm (No. 139), 34 atoms in the conventional cell
Cell: a = 4.265 Å, c = 30.129 Å
Ba ×4 at 0.0000 0.0000 0.7027; neighbours 9 O at 2.57–3.03 Å
Ba ×4 at 0.0000 0.0000 0.5692; neighbours 12 O at 2.98–3.02 Å
Pb ×2 at 0.5000 0.5000 0.5000; neighbours 6 O at 2.12 Å
Pb ×4 at 0.0000 0.0000 0.8587; neighbours 6 O at 2.13 Å
O ×8 at 0.5000 0.0000 0.6397; neighbours 2 Pb at 2.13 Å, 4 Ba at 2.85–3.01 Å
O ×4 at 0.0000 0.0000 0.9295; neighbours 2 Pb at 2.12 Å, 4 Ba at 3.02 Å
O ×4 at 0.0000 0.0000 0.7881; neighbours 1 Pb at 2.13 Å, 5 Ba at 2.57–3.03 Å
O ×4 at 0.0000 0.5000 0.5000; neighbours 2 Pb at 2.13 Å, 4 Ba at 2.98 Å
Volume 274.1 Å³ per formula unit, formation energy -3430 kJ/mol

---

Sn5Mo36S48
Space group P-1 (No. 2), 89 atoms in the conventional cell
Cell: a = 11.165 Å, b = 11.341 Å, c = 14.409 Å, α = 74.70 °, β = 75.05 °, γ = 70.17 °
Sn ×2 at 0.6742 0.6588 0.3486; neighbours 8 S at 2.73–3.30 Å
Sn ×1 at 0.5000 0.5000 0.0000; neighbours 8 S at 2.70–3.06 Å
Sn ×2 at 0.1503 0.1652 0.3497; neighbours 8 S at 2.72–3.31 Å
Mo ×2 at 0.9854 0.5685 0.1097; neighbours 5 S at 2.43–2.53 Å, 4 Mo at 2.61–2.79 Å
Mo ×2 at 0.6506 0.2335 0.4453; neighbours 5 S at 2.38–2.55 Å, 4 Mo at 2.66–2.72 Å
Mo ×2 at 0.3153 0.9042 0.7847; neighbours 5 S at 2.38–2.47 Å, 4 Mo at 2.69–2.79 Å
Mo ×2 at 0.8037 0.2411 0.2684; neighbours 5 S at 2.39–2.54 Å, 4 Mo at 2.65–2.78 Å
Mo ×2 at 0.4687 0.9091 0.6030; neighbours 5 S at 2.39–2.54 Å, 4 Mo at 2.65–2.74 Å
Mo ×2 at 0.1342 0.5792 0.9370; neighbours 5 S at 2.40–2.52 Å, 4 Mo at 2.61–2.81 Å
Mo ×2 at 0.1228 0.3376 0.0486; neighbours 5 S at 2.39–2.49 Å, 4 Mo at 2.66–2.81 Å
Mo ×2 at 0.7865 0.0127 0.3795; neighbours 5 S at 2.39–2.54 Å, 4 Mo at 2.65–2.72 Å
Mo ×2 at 0.4511 0.6779 0.7165; neighbours 5 S at 2.39–2.53 Å, 4 Mo at 2.65–2.79 Å
Mo ×2 at 0.0466 0.8237 0.2824; neighbours 5 S at 2.39–2.52 Å, 4 Mo at 2.66–2.75 Å
Mo ×2 at 0.7125 0.4865 0.6213; neighbours 5 S at 2.39–2.55 Å, 4 Mo at 2.64–2.74 Å
Mo ×2 at 0.3780 0.1596 0.9522; neighbours 5 S at 2.38–2.49 Å, 4 Mo at 2.69–2.82 Å
Mo ×2 at 0.4833 0.0708 0.1146; neighbours 5 S at 2.38–2.46 Å, 4 Mo at 2.69–2.83 Å
Mo ×2 at 0.1526 0.7336 0.4421; neighbours 5 S at 2.39–2.56 Å, 4 Mo at 2.66–2.72 Å
The rest of the book traces the history of our drug crusade from its idealistic populist
origins, starting in 1901 when McKinley's assassination thrust a youthful TR into the White
House. The 1914 Harrison Act, purportedly a regulatory and tax law, was transformed by
enforcement practice into federal drug prohibition with the assistance of the Supreme Court.
Drug prohibition not only survived the demise of Prohibition, but emerged with its bogus
mandate strengthened.
Thirty years of determined and unscrupulous management by Harry Anslinger, the J. Edgar
Hoover of the Federal Bureau of Narcotics shaped drug prohibition into what would eventually
become a punitive global policy. Anslinger was dismissed by JFK in 1960, but not before
politicians had discovered the power of the drug menace to garner both votes and media
Illegal drug markets have since thrived on the free advertising of their products which
inevitably accompanies intense press coverage of the futile suppression effort and dire
official warnings over the latest drug scare. This expansion was accelerated when Nixon
declared the drug war in 1972. Gray covers that expansion beyond our borders in Colombia
("River of Money"), in Mexico (Montezuma's Revenge"), and also at home ("Reefer Madness").
He also describes how some European countries have blunted the most destructive effects
of our policy forced on them by the UN Single Convention Treaty ("Lessons from the Old
In his final chapter, Gray opines that the push to legitimize marijuana
for medical use may have exposed a chink in the heretofore impregnable armor of drug
prohibition. Beyond that, he believes that the policy, having thrived on relentless
intensification, can't allow relaxation without risking the sort of scrutiny which might
reveal its intrinsic lack of substance, therefore, any change must come from outside
government. He doesn't offer a detailed recipe for a regulatory policy to replace drug
prohibition; rather he suggests that it will be very similar to that which replaced alcohol
Prohibition after Repeal in 1933- a collection of state based programs, sensitive to local
needs and beliefs.
There is a desperate need for this book to be read and discussed by hundreds of thousands
of thinking citizens. The pied piper of drug prohibition has beguiled our politicians and
led us dangerously close to the edge of an abyss. Mike Gray's warning has hopefully come
just in time and could itself be a major factor in initiating needed change of direction
toward sanity.
Thomas J. O'Connell, MD,
Updated: 8 Apr 2005 |
Accessed: 13154 times |